Several of our blog posts have been bigger picture recommendations for how Extempore can help you more effectively and efficiently assess student learning. Well, this time, let's try looking at how a classroom activity with a specific learning goal in mind can help improve speaking (and listening) skills.
In the second semester of my high school Spanish 2 class, we spend a lot of time working our way through the
subjunctive, a verb mood used in a
variety of contexts in Spanish. Although my students generally understand the basic concept quickly, they need time to learn the contexts in which the subjunctive appears. But because the subjunctive occurs in oftentimes very specific conditions, it can be difficult to trigger its spontaneous usage, especially when practicing speaking aloud. This is where Extempore can help us!
Lately, I've been introducing the subjunctive (and the expressions that trigger the subjunctive) in a unit on the
environment and ecology. It works well because we encounter expressions of emotion, such as
es triste que... ("it's sad that...") or
me molesta que... ("it bothers me that...") that are useful when talking about air pollution, deforestation, global warming, and other problems that affect the planet. We also learn impersonal expressions such as
Pasted in at this point: a data listing
~~~
## Relaxed crystal structures (computed, from a machine-learned potential, ±3 kJ/mol per atom)

### CaCr2O4
Space group Imma (No. 74), 28 atoms in the conventional cell
Cell: a = 6.063 Å, b = 6.307 Å, c = 8.468 Å
Ca ×4 at 0.5000 0.5000 0.5000; neighbours 6 O at 2.23–2.26 Å
Cr ×4 at 0.0000 0.7500 0.3812; neighbours 4 O at 1.84–2.02 Å
Cr ×4 at 0.7500 0.7500 0.7500; neighbours 6 O at 2.01–2.06 Å
O ×8 at 0.2415 0.2500 0.4869; neighbours 2 Cr at 1.84–2.01 Å, 2 Ca at 2.23 Å
O ×8 at 0.5000 0.4694 0.2341; neighbours 3 Cr at 2.02–2.06 Å, 1 Ca at 2.26 Å
Volume 80.9 Å³ per formula unit, formation energy -1586 kJ/mol

---

### Ca2Cr2O5
Space group Pbam (No. 55), 18 atoms in the conventional cell
Cell: a = 5.379 Å, b = 9.921 Å, c = 3.887 Å
Ca ×4 at 0.1974 0.8730 0.5000; neighbours 10 O at 2.36–3.02 Å
Cr ×4 at 0.2334 0.6305 0.0000; neighbours 5 O at 1.87–1.95 Å
O ×2 at 0.5000 0.5000 0.0000; neighbours 2 Cr at 1.93 Å, 4 Ca at 2.55 Å
O ×4 at 0.0986 0.2960 0.0000; neighbours 2 Cr at 1.87–1.93 Å, 4 Ca at 2.36–3.02 Å
O ×4 at 0.2844 0.1127 0.5000; neighbours 2 Cr at 1.95 Å, 4 Ca at 2.42–2.79 Å
Volume 103.7 Å³ per formula unit, formation energy -2313 kJ/mol

---

### Ca2CrOsO6
Space group P2_1/c (No. 14), 20 atoms in the conventional cell
Cell: a = 4.866 Å, b = 5.309 Å, c = 10.305 Å, β = 113.66 °
Ca ×4 at 0.2142 0.4539 0.2391; neighbours 7 O at 2.26–2.95 Å
Cr ×2 at 0.0000 0.5000 0.5000; neighbours 6 O at 1.80–2.00 Å
Os ×2 at 0.5000 0.5000 0.0000; neighbours 4 O at 1.87–1.90 Å
O ×4 at 0.1620 0.2830 0.9259; neighbours 1 Os at 1.90 Å, 1 Cr at 1.99 Å, 2 Ca at 2.39 Å
O ×4 at 0.7610 0.2719 0.5694; neighbours 1 Os at 1.87 Å, 1 Cr at 2.00 Å, 2 Ca at 2.42–2.50 Å
O ×4 at 0.7107 0.5355 0.3243; neighbours 1 Cr at 1.80 Å, 3 Ca at 2.26–2.95 Å
Volume 121.9 Å³ per formula unit, formation energy -2019 kJ/mol

* * *

# Polymorphs of Ag4MgTi2Si2O10 (computed, ±12 kJ/mol)

1) P1, 262.2 Å³ per formula unit, energy above the lowest 0.0 kJ/mol
   Mg: 4 O at 1.98–2.14 Å
   Ti: 5 O at 1.70–2.06 Å
   Si: 4 O at 1.62–1.65 Å
   Ag: 2 to 3 O at 2.29–2.74 Å, 0 to 1 Ag at 2.71 Å
   O: 0 to 1 Si at 1.62–1.65 Å, 0 to 1 Mg at 1.98–2.14 Å, 1 Ti at 1.70–2.06 Å, 0 to 2 Ag at 2.29–2.74 Å
2) P1, 241.6 Å³ per formula unit, energy above the lowest 7.2 kJ/mol
   Mg: 4 O at 2.04–2.17 Å
   Ti: 5 O at 1.69–2.19 Å
   Si: 4 O at 1.60–1.65 Å
   Ag: 3 O at 2.17–2.76 Å, 0 to 1 Ag at 2.56 Å
   O: 0 to 1 Si at 1.60–1.65 Å, 1 Ti at 1.69–2.19 Å, 0 to 2 Ag at 2.17–2.76 Å, 0 to 1 Mg at 2.04–2.17 Å
3) Cm, 298.2 Å³ per formula unit, energy above the lowest 80.1 kJ/mol
   Mg: 3 O at 1.92–1.97 Å
   Ti: 5 O at 1.68–2.04 Å
   Si: 4 O at 1.61–1.65 Å
   Ag: 2 to 3 O at 2.22–2.59 Å
   O: 0 to 1 Si at 1.61–1.65 Å, 1 Ti at 1.68–2.04 Å, 0 to 2 Ag at 2.22–2.59 Å, 0 to 1 Mg at 1.92–1.97 Å


# Polymorphs of Ag4Mn3O8 (±7 meV/atom)

1) R32, 173.9 Å³ per formula unit, energy above the lowest 8 meV/atom; a = 12.587 Å, c = 15.213 Å
   Mn: 6 O at 1.86–1.97 Å
   Ag: 3 to 6 O at 2.18–2.74 Å
   O: 2 to 3 Mn at 1.86–1.97 Å, 0 to 3 Ag at 2.18–2.74 Å

2) P3_121, 174.9 Å³ per formula unit, energy above the lowest 0 meV/atom; a = 12.537 Å, c = 15.416 Å
   Mn: 6 O at 1.86–1.98 Å
   Ag: 2 to 4 O at 2.14–2.75 Å
   O: 2 to 3 Mn at 1.86–1.98 Å, 1 to 2 Ag at 2.14–2.75 Å

3) P1, 173.9 Å³ per formula unit, energy above the lowest 7 meV/atom; a = 8.836 Å, b = 8.845 Å, c = 8.900 Å, α = 90.6 °, β = 90.6 °, γ = 90.2 °
   Mn: 6 O at 1.86–1.98 Å
   Ag: 3 to 5 O at 2.11–2.76 Å
   O: 2 to 3 Mn at 1.86–1.98 Å, 1 to 3 Ag at 2.11–2.76 Å
~~~
-- end --
es necesario que... ("it's necessary that..."),
es urgente que... ("it's urgent that..."), or
es una buena idea que... ("it's a good idea that..."), which similarly can be used to talk about these global issues.

To get my students to put it all together (i.e. the ecology-related vocabulary, the subjunctive trigger phrases, and the subjunctive itself), I record a handful of prompts in which I state out loud my personal feelings about a problem affecting the environment, like the following:
- Es ridículo que los políticos no hagan leyes para controlar el calentamiento global. ("It's ridiculous that the politicians don't make laws to control global warming.")
- Me molesta que los animales estén en peligro de extinción. ("It bothers me that animals are in danger of extinction.")

/*
## Crystal structures of Zn2Bi3O8 (computed, ±7 meV/atom)

a) C2, 183.7 Å³ per formula unit, energy above the lowest 95 meV/atom
   Zn: 4 O at 1.96–2.07 Å
   Bi: 6 O at 2.06–2.45 Å
   O: 1 Zn at 1.96–2.07 Å, 2 to 3 Bi at 2.06–2.45 Å

b) P1, 178.0 Å³ per formula unit, energy above the lowest 0 meV/atom
   Zn: 4 to 5 O at 1.90–2.13 Å
   Bi: 5 to 7 O at 2.00–2.79 Å
   O: 1 to 3 Bi at 2.00–2.79 Å, 0 to 2 Zn at 1.90–2.13 Å

---

## Crystal structures of Zn2BiWO6 (±6 kJ/mol)

1) P1, 146.3 Å³ per formula unit, energy above the lowest 46.1 kJ/mol; a = 5.236 Å, b = 5.285 Å, c = 5.532 Å, α = 107.1 °, β = 90.7 °, γ = 91.8 °
   Zn: 4 to 5 O at 1.93–2.26 Å
   Bi: 5 O at 2.14–2.76 Å
   W: 5 O at 1.75–1.99 Å
   O: 0 to 1 W at 1.75–1.99 Å, 1 to 2 Zn at 1.93–2.26 Å, 0 to 1 Bi at 2.14–2.76 Å
2) P2_1/c, 119.1 Å³ per formula unit, energy above the lowest 0.0 kJ/mol; a = 5.408 Å, b = 5.452 Å, c = 9.569 Å, β = 122.4 °
   Zn: 4 O at 1.95–2.05 Å
   Bi: 6 O at 2.30–2.44 Å
   W: 6 O at 1.91–2.05 Å
   O: 1 to 2 Zn at 1.95–2.05 Å, 1 W at 1.91–2.05 Å, 1 Bi at 2.30–2.44 Å

---

## Crystal structures of Zn2Co3O8 (±2 kcal/mol)

1) C2/m, 126.9 Å³ per formula unit, relative energy 8.0 kcal/mol
   Zn: 5 O at 1.96–2.10 Å
   Co: 6 O at 1.87 Å
   Co: 6 O at 1.82–1.89 Å
   O: 2 Co at 1.82 Å, 1 Zn at 1.96 Å
   O: 3 Co at 1.88 Å
   O: 2 Co at 1.87 Å, 2 Zn at 2.02–2.10 Å

2) P6_3mc, 127.5 Å³ per formula unit, relative energy 0.0 kcal/mol
   Zn: 6 O at 2.05–2.11 Å
   Zn: 4 O at 1.91–1.96 Å
   Co: 6 O at 1.82–1.93 Å
   O: 2 Co at 1.82 Å, 1 Zn at 2.05 Å
   O: 2 Co at 1.89 Å, 2 Zn at 1.91–2.11 Å
   O: 3 Co at 1.88 Å
   O: 3 Co at 1.93 Å, 1 Zn at 1.96 Å
*/
-- end --
Then after students have heard what I have to say (thus reinforcing
listening comprehension of key grammar and vocabulary), I ask that they respond in Spanish, giving a "solution" to these problems. To do so, I ask that they use impersonal expressions:
- Para frenar el calentamiento global, es importante que nosotros reduzcamos las emisiones de coches. ("In order to slow down global warming, it's important that we reduce car emissions.")
- Es necesario que protejamos los animales en peligro de extinción. ("It's necessary that we protect animals in danger of extinction.")

Of course, you can add or remove details to make the activity more or less challenging for your students. For example, here's another way to do it: Ask the students to complete the activity twice--once at the beginning and once at the end of the unit. At the beginning, allow students time to review or scan the vocabulary before they provide a response. But, at the end of the unit, as a review before a test or some other summative assessment, repeat the activity, but don't give the students prep time. In other words, they'll need to provide a response right away, completely spontaneously. It should be a bit easier for them now, since they will have been working with these topics for some time.
This approach has been very successful for my students, and I certainly hope it can help you and your students, too!